TransactionManagementError While Executing Unittest in Django Rest Framework - django

I have written a test which checks whether IntegrityError was raised in case of duplicate records in the database. To create that scenario I am issue a REST API twice. The code looks like this:
class TestPost(APITestCase):
def setUpClass(cls):
def tearDown(self):
def test_duplicate_record(self):
# first time
response ='/api/v1/trees/', dict(alias="some name", path="some path"))
# same request second time
response ='/api/v1/trees/', dict(alias="some name", path="some path"))
self.assertEqual(response.status_code, status.HTTP_400_BAD_RREQUEST)
But I get an error stack like this
"An error occurred in the current transaction. You can't "
django.db.transaction.TransactionManagementError: An error occurred in the current transaction. You can't execute queries until the end of the 'atomic' block.
How can I avoid this error this is certainly undesirable.

I've come across this issue today, and it took me a while to see the bigger picture, and fix it properly. It's true that removing self.client.logout() fixes the issue, and is probably not needed there, but the problem lies in your view.
Tests which are subclasses of TestCase wrap your test cases and tests in db transactions (atomic blocks), and your view somehow breaks that transaction. For me it was swallowing an IntegrityError exception. At that point, the transaction was already broken, but Django didn't know about it, so it couldn't correctly perform a rollback. Any query that would then be executed would cause a TransactionManagementError.
The fix for me was to correctly wrap the view code in yet another atomic block:
with transaction.atomic(): # savepoint which will be rolled back # the operation which is expected to throw an IntegrityError
except IntegrityError:
pass # swallow the exception without breaking the transaction
This may not be a problem for you in production, if you're not using ATOMIC_REQUESTS, but I still think it's the correct solution.

Try removing self.client.logout() from the tearDown method. Django rolls back the transaction at the end of each test. You shouldn't have to log out manually.


Commit SQL even inside atomic transaction (django)

How can I always commit a insert even inside an atomic transaction? In this case I need just one point to be committed and everything else rolled back.
For example, my view, decorator contains with transaction.atomic() and other stuffs:
def my_view(request):
return ...
def my_core_function():
# many sql operations that need to rollback in case of error
except MyException:
insert_activity_register_on_db() # This needs to be in DB, and not rolled back
raise MyException()
I would not like to make another decorator for my view without transaction atomic and do it manually on core. Is there a way?

Using django select_for_update without rolling back on error

I'm trying to utilize django's row-level-locking by using the select_for_update utility. As per the documentation, this can only be used when inside of a transaction.atomic block. The side-effect of using a transaction.atomic block is that if my code throws an exception, all the database changes get rolled-back. My use case is such that I'd actually like to keep the database changes, and allow the exception to propagate. This leaves me with code looking like this:
with transaction.atomic():
user = User.objects.select_for_update.get(id=1234)
except Exception as e:
exception = e
exception = None
if exception is not None:
raise exception
This feels like a total anti-pattern and I'm sure I must be missing something. I'm aware I could probably roll-my-own solution by manually using transaction.set_autocommit to manage the transaction, but I'd have thought that there would be a simpler way to get this functionality. Is there a built in way to achieve what I want?
I ended up going with something that looks like this:
from django.db import transaction
class ErrorTolerantTransaction(transaction.Atomic):
def __exit__(self, exc_type, exc_value, traceback):
return super().__exit__(None, None, None)
def error_tolerant_transaction(using=None, savepoint=True):
Wraps a code block in an 'error tolerant' transaction block to allow the use of
select_for_update but without the effect of automatic rollback on exception.
Can be invoked as either a decorator or context manager.
if callable(using):
return ErrorTolerantTransaction('default', savepoint)(using)
return ErrorTolerantTransaction(using, savepoint)
I can now put an error_tolerant_transaction in place of transaction.atomic and exceptions can be raised without a forced rollback. Of course database-related exceptions (i.e. IntegrityError) will still cause a rollback, but that's expected behavior given that we're using a transaction. As a bonus, this solution is compatible with transaction.atomic, meaning it can be nested inside an atomic block and vice-versa.

Multi-DB Transactions

Django Version 1.10.5 with Postgres 9.6.1
For the last year I've been working in a multi-schema default database environment. However things are beginning to grow to the point I've decided to split the single database into 3 databases.
I've got things working with a master/slave router for all 3 databases.
I am not using the 'default' database key. Instead I have 'db1', 'db2', and 'db3'
The part I am confused about is with transactions in this multi-database environment.
In this example it fails as expected. Caused of course by not using #transaction.atomic(using='db1') which is clear to me.
def edit(self, context):
:param dict context: Context
:return: None
# Check if employee exists
result = Passport.objects.get(pk=self.user.employee_id)
except Passport.DoesNotExist:
return False = context.get('name')
However I have this strange example, simply because I'm trying to understand... I would have expected this to fail but it does not:
def edit(self, context):
:param dict context: Context
:return: None
# Check if employee exists
result = Passport.objects.get(pk=self.user.employee_id)
except Passport.DoesNotExist:
return False = context.get('name')
with transaction.atomic(using='db2'):
The model Passport does not exist in DB2 models at all.
My router is setup so that all writes go to each respected DB.
So what is the purpose of setting the using='db1' in the atomic transaction? I've looked at the source and I see it defaults to default when not "using".
In the above example I even made another transaction inside of the initial transaction but this time using='db2' where the model doesn't even exist. I figured that would have failed, but it didn't and the data was written to the proper database.
I bring this up because there will be situations where I need to interact with all 3 databases and if a single problem occurs when writing to all 3 databases, all 3 need to be rolled back or if on success of everything, then committed of course.
Perhaps someone can help break this down for me so I can understand?
You're interpreting transaction.atomic(using='X') to mean: run the following database commands on X, inside a transaction.
In fact, it just means: open a transaction on database X, and then either commit it or roll it back at the end of the block.
Or, as the documentation puts it:
Under the hood, Django’s transaction management code:
opens a transaction when entering the outermost atomic block;
commits or rolls back the transaction when exiting the outermost block.
The question of which database to use for a given command is determined by your router, not the using clause. So your transaction.atomic(using='db2') block is pointless (it will simply open a transaction on db2 and then close it), but not an error.

Issuing a rollback() in an atomic block

I'm attempting to update my code that uses commit_manually to atomic to go to Django 1.7 then 1.8 but I'm having issues not being able to rollback while in an atomic block. The issue stems from a flag we added to out import routines, dry_run. In the prior Django versions #commit_manually allowed us to do the following:
if self.dry_run:
If I attempt to preform a roll back in an atomic block it throws an error:
TransactionManagementError : "This is forbidden when an 'atomic' block is active."
To get this to work I tried to make use of set_autocommit
def do_some_import(self)
#import routine
if self.dry_run:
But this feels wrong any suggestions or insights?
Have you tried set_rollback()? I think that will solve your problem.
def do_some_import(self):
#import routine
if self.dry_run:

Django test case db giving inconsistent responses, caching or transaction culprit?

I am seeing some really surprising and frustrating behavior with Django testing. Model objects are being "found" by a related lookup, but no model objects exist. (I apologize for the weird description here...the behavior is bizarre enough that I don't know quite how to describe it. Do the objects exist? Do I exist? Do you??)
I need them to exist, so I have a method in place that creates them if they don't exist. The problem is that on one line, Django finds that they do exist, and therefore they are not created...and then on the next line we can confirm that no such objects exist.
My tests are giving Errors in test_something() related to the absence of the necessary TaskMetadata object.
#the model
class TaskMetadata(models.Model):
task = models.OneToOneField(ContentType)
#the test
class SimpleTest(TestCase):
def setUp(self):
def test_something(self):
...something that requires TaskMetadata...
def some_utility_function():
task = ...whatever...
ctype = ContentType.objects.get_for_model(task)
except TaskMetadata.DoesNotExist:
...create TaskMetadata...
print "Created TaskMetadata object for %s" % task.__name__
print "TaskMetadata object already exists for %s" % task.__name__
print ctype.taskmetadata
print "ALL OF THEM!! %s" % TaskMetadata.objects.all()
and the printed result of some_utility_function():
TaskMetadata object already exists for SomeTask
some task
In summary: "Yes, TaskMetadata object exists. Yes, TaskMetadata object exists. No, there are no TaskMetadata objects at all!!"
So, seriously, what on earth is going on here? Is this a cache problem? I tried clearing the cache (wild guess; I don't have CACHES configured in
def setUp(self):
Does not help. Transactions maybe? I'm stumped. How do I even debug this?
See a minimal django project that replicates the issue here.
When the first testcase runs, TaskMetadata.objects.all() is NOT an empty queryset (it is in fact populated with objects, as I would expect); when the second testcase (exactly the same as the first) runs, it is empty.
I suspect this has something to do with database flushing between testcases that is clearing out the TaskMetadata objects, but the related lookup is cached, and so the next time some_utility_function() is called for the next testcase, it doesn't create any TaskMetadata objects. 1) Is that plausible? 2) How to work around it? 3) This is a Django bug, right?
Django bug ticket
In your tearDown method you need to call ContentType.objects.clear_cache(). This is because Django caches calls to ContentType.objects.get_for_model. Having a one-to-one to content type is a bit weird, so I don't think django needs to make any changes for this, especially as it should be a one line fix for you.
The problem here is the "finally" clause.
A finally clause is always executed before leaving the try statement, whether an exception has occurred or not.
So, the finally clause containing the print statements will always be executed.

== Exercise ==
Write out the line further down that has "0.38".

== Given ==
<<<
Conformers, computed (isolated molecules, atoms numbered as in the SMILES, hydrogens last, from a machine-learned potential, ±0.4 kJ/mol)

**CCn1ncc(N(C)CO[C@@H]2CCCC[C@H]2C#Cn2cnnc2)n1**

conformer: shape, ΔE (kJ/mol)
- 1: C1-C2-N3-N4 -100°; C5-C6-N7-C8 -15°; C6-N7-C9-O10 80°; N7-C9-O10-C11 -98°; C9-O10-C11-C12 -94°; O10 on C11 equatorial; C17 on C16 equatorial, 0.00
- 2: C1-C2-N3-N4 105°; C5-C6-N7-C8 -9°; C6-N7-C9-O10 92°; N7-C9-O10-C11 -69°; C9-O10-C11-C12 -76°; O10 on C11 equatorial; C17 on C16 equatorial, 3.10
- 3: C1-C2-N3-N4 95°; C5-C6-N7-C8 168°; C6-N7-C9-O10 61°; N7-C9-O10-C11 65°; C9-O10-C11-C12 -100°; O10 on C11 axial; C17 on C16 axial, 15.70
- 4: C1-C2-N3-N4 100°; C5-C6-N7-C8 -165°; C6-N7-C9-O10 71°; N7-C9-O10-C11 66°; C9-O10-C11-C12 -149°; O10 on C11 axial; C17 on C16 axial, 16.27
- 5: C1-C2-N3-N4 105°; C5-C6-N7-C8 -14°; C6-N7-C9-O10 75°; N7-C9-O10-C11 -153°; C9-O10-C11-C12 74°; O10 on C11 equatorial; C17 on C16 equatorial, 20.56

**C=CS(=O)(=O)CCC(C)C**

- 1: C1-C2-S3-O4 -133°; C2-S3-C6-C7 -68°; S3-C6-C7-C8 177°; C6-C7-C8-C9 62°, 0.00
- 2: C1-C2-S3-O4 133°; C2-S3-C6-C7 -177°; S3-C6-C7-C8 -174°; C6-C7-C8-C9 -61°, 0.83
- 3: C1-C2-S3-O4 -1°; C2-S3-C6-C7 -56°; S3-C6-C7-C8 -64°; C6-C7-C8-C9 -56°, 2.76
- 4: C1-C2-S3-O4 132°; C2-S3-C6-C7 67°; S3-C6-C7-C8 83°; C6-C7-C8-C9 -169°, 3.02
- 5: C1-C2-S3-O4 3°; C2-S3-C6-C7 -63°; S3-C6-C7-C8 -172°; C6-C7-C8-C9 -62°, 3.95

**O=[N+]([O-])c1ccc(/C=C\c2ccc(F)cc2)cc1**

- 1: O1-N2-C4-C5 -1°; C6-C7-C8-C9 142°; C8-C9-C10-C11 143°, 0.00
- 2: O1-N2-C4-C5 -180°; C6-C7-C8-C9 39°; C8-C9-C10-C11 44°, 0.13

**C[Si](C)(C)C/N=C/c1ccc(C(F)(F)F)cc1**

- 1: C1-Si2-C5-N6 61°; Si2-C5-N6-C7 -105°; N6-C7-C8-C9 -178°; C10-C11-C12-F13 -131°, 0.00
- 2: C1-Si2-C5-N6 177°; Si2-C5-N6-C7 105°; N6-C7-C8-C9 -1°; C10-C11-C12-F13 50°, 0.04
- 3: C1-Si2-C5-N6 61°; Si2-C5-N6-C7 -105°; N6-C7-C8-C9 0°; C10-C11-C12-F13 35°, 0.09
- 4: C1-Si2-C5-N6 -177°; Si2-C5-N6-C7 109°; N6-C7-C8-C9 -178°; C10-C11-C12-F13 166°, 0.38
>>>

== Solution ==
- 4: C1-Si2-C5-N6 -177°; Si2-C5-N6-C7 109°; N6-C7-C8-C9 -178°; C10-C11-C12-F13 166°, 0.38